Page 103 of One Bossy Dare

But it’s too hard to let my guard down after the way the night began, even when the conversation eventually becomes easy again.

We laugh about Hawaii, Destiny’s turtles and dolphins, plus all the little spots we explored far more intimately than any tourist should.

Near the end of dinner, Cole looks up as the waitress reappears with dessert menus.

“My lady would like your best coffee. I’ll have the plum wine,” he says, catching my eyes and ordering for me again.

God, why does that give me all the butterflies?

“Wonderful. We have a Tokyo lungo with locally sourced cream and a dessert latte. Otherwise, we have plain black coffee.”

“She’ll have one of each, and she’ll let you know what she likes best,” Cole tells her.

“Noted,” she says.

I stare at him. “Did you just order me three cups of coffee at nine o’clock at night?”

“I’ll drink whatever takes second place for you. And it was worth it to see the look on your face.” He smiles. “I was starting to worry I wouldn’t see it again tonight.”

“You mean it disappeared when you transformed into Mr. Smith?” Lifting one foot from my shoe under the table, I slide it against his leg.

(simulation data from elsewhere)
=====
Computed conformers (gas phase, atoms numbered as in the SMILES, hydrogens last, from a machine-learned potential, ±0.4 kJ/mol):

**N#C[C@@H]1CC[C@@H](C(=O)O[C@@H]2CC[C@@H]2NO)C1**

conformer: shape | ΔE (kJ/mol)
1: C5-C6-C7-O8 14°; C6-C7-O9-C10 -172°; C7-O9-C10-C11 179°; C12-C13-N14-O15 -34°; C13-N14-O15-H30 -106° | 0.00
2: C5-C6-C7-O8 5°; C6-C7-O9-C10 -180°; C7-O9-C10-C11 168°; C12-C13-N14-O15 -56°; C13-N14-O15-H30 124° | 1.18
3: C5-C6-C7-O8 94°; C6-C7-O9-C10 -179°; C7-O9-C10-C11 173°; C12-C13-N14-O15 -55°; C13-N14-O15-H30 127° | 1.48
4: C5-C6-C7-O8 96°; C6-C7-O9-C10 174°; C7-O9-C10-C11 -74°; C12-C13-N14-O15 86°; C13-N14-O15-H30 -127° | 3.11
5: C5-C6-C7-O8 56°; C6-C7-O9-C10 180°; C7-O9-C10-C11 -75°; C12-C13-N14-O15 179°; C13-N14-O15-H30 101° | 4.45

**N#C[C@@H]1CC[C@@H](C(=O)O[C@@H]2CC[C@H]2NO)C1**

1: C5-C6-C7-O8 93°; C6-C7-O9-C10 178°; C7-O9-C10-C11 -170°; C12-C13-N14-O15 -174°; C13-N14-O15-H30 -93°; hydrogen bond O15-H···O8 2.08 Å | 0.00
2: C5-C6-C7-O8 98°; C6-C7-O9-C10 178°; C7-O9-C10-C11 -165°; C12-C13-N14-O15 53°; C13-N14-O15-H30 102° | 2.46
3: C5-C6-C7-O8 62°; C6-C7-O9-C10 179°; C7-O9-C10-C11 171°; C12-C13-N14-O15 -83°; C13-N14-O15-H30 124°; hydrogen bond N14-H···O8 2.23 Å | 2.84
4: C5-C6-C7-O8 95°; C6-C7-O9-C10 175°; C7-O9-C10-C11 -76°; C12-C13-N14-O15 64°; C13-N14-O15-H30 -126° | 4.47
5: C5-C6-C7-O8 -125°; C6-C7-O9-C10 179°; C7-O9-C10-C11 172°; C12-C13-N14-O15 -83°; C13-N14-O15-H30 125°; hydrogen bond N14-H···O8 2.24 Å | 5.59


**Enthalpies of homolysis, calculated (isolated molecules, 298.15 K, some bonds left out, from a machine-learned potential, ±0.5 kcal/mol)**

COC(=O)c1cccc(-c2ccccc2)c1N:

bond  radicals formed                        enthalpy of homolysis (kcal/mol)
C-O   [CH3] + Nc1c(C([O])=O)cccc1-c1ccccc1   88.1
C-O   C[O] + Nc1c([C]=O)cccc1-c1ccccc1       99.5
C-C   CO[C]=O + Nc1[c]cccc1-c1ccccc1         111.1
C-C   COC(=O)c1ccc[c]c1N + [c]1ccccc1        118.4
C-N   COC(=O)c1[c]c(-c2ccccc2)ccc1 + [NH2]   107.7
C-H   [CH2]OC(=O)c1cccc(-c2ccccc2)c1N + [H]  99.0
C-H   COC(=O)c1[c]ccc(-c2ccccc2)c1N + [H]    113.0
C-H   COC(=O)c1c[c]cc(-c2ccccc2)c1N + [H]    114.0
C-H   COC(=O)c1cc[c]c(-c2ccccc2)c1N + [H]    112.5
C-H   COC(=O)c1cccc(-c2[c]cccc2)c1N + [H]    112.4
C-H   COC(=O)c1cccc(-c2c[c]ccc2)c1N + [H]    112.6
C-H   COC(=O)c1cccc(-c2cc[c]cc2)c1N + [H]    112.9
N-H   COC(=O)c1cccc(-c2ccccc2)c1[NH] + [H]   96.4

COC(=O)c1cocc1O:

bond  radicals formed            enthalpy of homolysis (kcal/mol)
C-O   [CH3] + [O]C(=O)c1cocc1O   91.8
C-O   C[O] + O=[C]c1cocc1O       102.5
C-C   CO[C]=O + Oc1[c]coc1       120.2
C-O   COC(=O)c1[c]coc1 + [OH]    119.1
C-H   [CH2]OC(=O)c1cocc1O + [H]  99.7
C-H   COC(=O)c1[c]occ1O + [H]    119.9
C-H   COC(=O)c1co[c]c1O + [H]    122.3
O-H   COC(=O)c1cocc1[O] + [H]    89.0

O=[N+]([O-])c1cc(Br)no1:

bond  radicals formed                  enthalpy of homolysis (kcal/mol)
C-Br  O=[N+]([O-])c1c[c]no1 + [Br]     82.9
C-H   O=[N+]([O-])c1[c]c(Br)no1 + [H]  124.4
C-N   O=[N+][O-] + Brc1c[c]on1         68.6

CC(=O)CS(=O)(=O)NCc1ccccc1:

bond  radicals formed                       enthalpy of homolysis (kcal/mol)
C-C   [CH3] + O=[C]CS(=O)(=O)NCc1ccccc1     86.6
C-C   C[C]=O + [CH2]S(=O)(=O)NCc1ccccc1     85.9
C-S   [CH2]C(C)=O + O=[S](=O)NCc1ccccc1     68.8
N-S   CC(=O)C[S](=O)=O + [NH]Cc1ccccc1      78.7
C-N   CC(=O)CS([NH])(=O)=O + [CH2]c1ccccc1  80.4
C-C   [CH2]NS(=O)(=O)CC(C)=O + [c]1ccccc1   99.3
C-H   [CH2]C(=O)CS(=O)(=O)NCc1ccccc1 + [H]  96.5
C-H   CC(=O)[CH]S(=O)(=O)NCc1ccccc1 + [H]   95.9
=====

The sly smile he gives me makes me feel naked.

“If anything I said offended you, tell me,” he whispers.

“Cole, we’re cool.” And I will myself to make those words true.

The server returns soon, carrying coffees on a silver tray with an assortment of creams, high-end sweeteners, and honey. She sets a carafe down with an empty ceramic mug. “Black.”

The next one is a huge see-through mug. It’s covered in whipped cream and drizzled with fragrant chocolate, with a middle layer of what looks like the Japanese coffee jelly I’ve heard about.

Finally, the Tokyo lungo in a wide mug. The long shot of espresso steams the air with its glorious scent. She also leaves Cole his plum wine in a glass.

“Anything else?” the waitress asks.

Umm—I’m good for like the next week on fancy coffee, but I look at him.

“I think she’s happy, and that’s all I wanted,” he says, sipping his wine smugly.

I can’t help but giggle once the waitress leaves.

“I hate you. You make it way too hard to stay mad,” I say.

“Good. Then you’ll finally tell me what you were mad about?”

“Oh. I wasn’t mad exactly...”

“Like hell. Something I said ruffled your feathers, Eliza.” His hand slides across the table, capturing my fingers.

“I misspoke. I’m sorry. I was never mad. More like...” I trail off, taking a long pull from the dessert drink and slipping into coffee heaven. It reminds me of hot chocolate with a delicious Japanese twist, the best of east and west coming together in a taste-gasm that curls my toes.

“What were you then?” His eyes are piercing as they search mine.

“Huh?” I pick up the black coffee for a pallet cleanse. It’s nothing special, but I can dress it up however I want for a few sips before I pass it over to him.

“You said you weren’t mad. You used the wrong word. What were you, sweetheart?”

Good question.

“...I don’t know.” I pause, trying to decide how I condense my whole messed up history with Derek into something he’ll understand without thinking the worst of me. Or even if I should.

This whole time I keep wondering if he’s over his wife, but what does it say if Derek is alive and well and evil as ever in my own memory?

“I was just enjoying the moment. With Cole, I mean—not Mr. Smith. Honest.” I squeeze his hand, digging my nails softly into his palm.

After dinner, he helps me to the Lincoln waiting at the curb and slides in beside me. I’m so full it’s a miracle he doesn’t have to roll me into the car.

“This was my first date in over a decade,” he says, the city’s nighttime shadows cascading across his face. “Don’t write me off just yet over one dull alias, Eliza.”

“I guess I won’t this time, Mr. Smith,” I joke.

“We won’t have to hide forever,” he promises, taking my hand and kissing the back. “Once we’re in the clear, we’re done with this cloak and dagger bullshit.”

“How sweet of you,” I tease.

He lifts my hand, turns it palm up, brings it to his mouth, and plants his lips in the center.

God. How does something so innocent melt my soul?

Does it only make me crazier for ignoring red flags and jumping into bed with him?

He’s still staring at me with an expression I don’t recognize.

“You enjoyed the date then?” he asks.

I smile so wide my face hurts. “You’ll see me again soon. There’s your answer.”

“Without the dress?” he growls in my ear just as the car stops next to my apartment.

We get out and he walks me to the door.

Before tonight, we also agreed that we’d try to keep things clean—try to control the storming desires that can cloud any new relationship so easily.